Copy the lines further down exactly.

=====
Relaxed crystal structures (computed, from a machine-learned potential, ±0.9 kcal/mol per atom)

KTlO
Space group C2/m (No. 12), 12 atoms in the conventional cell
Cell: a = 12.756 Å, b = 3.577 Å, c = 6.196 Å, β = 107.08 °
K ×4 at 0.3729 0.5000 0.6545; neighbours 3 O at 2.66–2.71 Å
Tl ×4 at 0.3637 0.0000 0.1527; neighbours 3 O at 2.32–2.40 Å
O ×4 at 0.2496 0.0000 0.7852; neighbours 3 Tl at 2.32–2.40 Å, 3 K at 2.66–2.71 Å
Volume 67.6 Å³ per formula unit, formation energy -74 kcal/mol

KTmO2
Space group R-3m (No. 166), 12 atoms in the conventional cell
Cell: a = 3.405 Å, c = 18.443 Å
K ×3 at 0.3333 0.6667 0.6667; neighbours 6 O at 2.76 Å
Tm ×3 at 0.6667 0.3333 0.8333; neighbours 6 O at 2.27 Å
O ×6 at 0.3333 0.6667 0.8949; neighbours 3 Tm at 2.27 Å, 3 K at 2.76 Å
Volume 61.7 Å³ per formula unit, formation energy -286 kcal/mol

KTmO3
Space group Pm-3m (No. 221), 5 atoms in the conventional cell
Cell: a = 4.348 Å
K ×1 at 0.5000 0.5000 0.5000; neighbours 12 O at 3.07 Å
Tm ×1 at 0.0000 0.0000 0.0000; neighbours 6 O at 2.17 Å
O ×3 at 0.0000 0.0000 0.5000; neighbours 2 Tm at 2.17 Å, 4 K at 3.07 Å
Volume 82.2 Å³ per formula unit, formation energy -234 kcal/mol

K2U2O5
Space group P4/mmm (No. 123), 9 atoms in the conventional cell
Cell: a = 4.325 Å, c = 8.677 Å
K ×1 at 0.0000 0.0000 0.0000; neighbours 8 O at 2.87 Å
K ×1 at 0.0000 0.0000 0.5000; neighbours 12 O at 3.06–3.27 Å
U ×2 at 0.5000 0.5000 0.2515; neighbours 5 O at 2.16–2.18 Å
O ×4 at 0.5000 0.0000 0.2167; neighbours 2 U at 2.18 Å, 4 K at 2.87–3.27 Å
O ×1 at 0.5000 0.5000 0.5000; neighbours 2 U at 2.16 Å, 4 K at 3.06 Å
Volume 162.3 Å³ per formula unit, formation energy -607 kcal/mol
=====

Relaxed crystal structures (computed, from a machine-learned potential, ±0.9 kcal/mol per atom)

KTlO
Space group C2/m (No. 12), 12 atoms in the conventional cell
Cell: a = 12.756 Å, b = 3.577 Å, c = 6.196 Å, β = 107.08 °
K ×4 at 0.3729 0.5000 0.6545; neighbours 3 O at 2.66–2.71 Å
Tl ×4 at 0.3637 0.0000 0.1527; neighbours 3 O at 2.32–2.40 Å
O ×4 at 0.2496 0.0000 0.7852; neighbours 3 Tl at 2.32–2.40 Å, 3 K at 2.66–2.71 Å
Volume 67.6 Å³ per formula unit, formation energy -74 kcal/mol

KTmO2
Space group R-3m (No. 166), 12 atoms in the conventional cell
Cell: a = 3.405 Å, c = 18.443 Å
K ×3 at 0.3333 0.6667 0.6667; neighbours 6 O at 2.76 Å
Tm ×3 at 0.6667 0.3333 0.8333; neighbours 6 O at 2.27 Å
O ×6 at 0.3333 0.6667 0.8949; neighbours 3 Tm at 2.27 Å, 3 K at 2.76 Å
Volume 61.7 Å³ per formula unit, formation energy -286 kcal/mol

KTmO3
Space group Pm-3m (No. 221), 5 atoms in the conventional cell
Cell: a = 4.348 Å
K ×1 at 0.5000 0.5000 0.5000; neighbours 12 O at 3.07 Å
Tm ×1 at 0.0000 0.0000 0.0000; neighbours 6 O at 2.17 Å
O ×3 at 0.0000 0.0000 0.5000; neighbours 2 Tm at 2.17 Å, 4 K at 3.07 Å
Volume 82.2 Å³ per formula unit, formation energy -234 kcal/mol

K2U2O5
Space group P4/mmm (No. 123), 9 atoms in the conventional cell
Cell: a = 4.325 Å, c = 8.677 Å
K ×1 at 0.0000 0.0000 0.0000; neighbours 8 O at 2.87 Å
K ×1 at 0.0000 0.0000 0.5000; neighbours 12 O at 3.06–3.27 Å
U ×2 at 0.5000 0.5000 0.2515; neighbours 5 O at 2.16–2.18 Å
O ×4 at 0.5000 0.0000 0.2167; neighbours 2 U at 2.18 Å, 4 K at 2.87–3.27 Å
O ×1 at 0.5000 0.5000 0.5000; neighbours 2 U at 2.16 Å, 4 K at 3.06 Å
Volume 162.3 Å³ per formula unit, formation energy -607 kcal/mol